Faith-Affirming Articles on the Truth of Christianity

TCQ Week 6: Biology and the Bible
When people think about “science vs the Bible,” they often think about evolution vs creation. Did God create everything in six days, or did life evolve over millions of years? Some people who used to be Christians have left their faith because of evolution. They left...
He is RIGHT about young earth creationism…
In this episode of The Winsome Creationist, we examine a clip from Dr. William Lane Craig discussing Young Earth Creationism. We explore Craig's stance on the weaknesses of the evolutionary paradigm, his admission of...

TCQ Week 5: Astronomy and the Bible
Until now, we’ve looked at the big picture of science and the Bible. We’ve discussed why Christians should care about science, what science is, how science fits with a supernatural worldview, and the age of the earth. Starting this week, we’ll explore different areas...

~~~
Calculated electron affinities of radicals (gas phase, 298.15 K, machine-learned potential, ±0.02 eV)

radical: anion; electron affinity (eV)
- NC(C(=O)[N]CBr)[N+](=O)[O-]: NC(C(=O)[N-]CBr)[N+](=O)[O-]; 4.069
~~~
The article goes on here.

TCQ Week 4: Scripture and the Age of the Earth
There are many ways people understand the Bible. Should we take it literally? If so, does that mean all of it? Which parts? If not, can we trust the Bible at all? When it comes to science and the Bible, the disagreement gets even bigger. Some think the Bible and...

TCQ Week 3: Science and the Supernatural
Last time, we paid special attention to the limits of science. In our quest to see whether science can disprove the Bible, we’ve seen that scientists often commit “category errors” and other logical jumps, taking them out of the realm of science and into philosophy....

TCQ Week 2: What is Science?
Last time, we saw that science is essentially the study of the natural world. We looked at why we should care about science and what science has to do with being a Christian. In short, we landed on the fact that in order to care for the natural world (The Dominion...

TCQ Week 1: Introduction: Should Christians Care About Science?
Creation. Science. God’s world. Many people have weaponized God’s world in an attempt to show that, in fact, God’s word is not true. Atheists claim that evolution is “settled science” and that inserting God into the “gaps” of our knowledge is pretentious. If we don’t...
Let’s Talk About Cain’s Wife… AGAIN
Welcome to another episode of the Winsome Creationist. Today, we're diving into one of the most frequently asked questions in creationism: Where did Cain get his wife? Despite being asked this countless times, it’s a...
Is Time Real? w/ Dr. Phil Dennis
Join me and Dr. Phil Dennis for a thought-provoking exploration of time concepts through the lenses of Christianity and creationism. We delve into the contrasting views of presentism and eternalism, dissecting their...
4 Moves to Solve Disagreements Between Science and the Bible
Join me on this episode as I introduce a new approach to addressing disagreements between biblical teaching and modern science. I've developed a four-step process aimed at fostering a faithful exploration of these issues....